Festival Film


interesting lilm to date. (imul lli/l Hum/nu. True to schi/ophrenic l'orm Williams and his clearly oy'erpaid agent immediately tailed to hank on this new kudos with a line a liquid excrement. which included What Dreams May ('mm' la theological romantic l'antasy that managed to kill oil the career ol hudding young Kiwi lilmmaker Vincent Ward). and old lricnd and l'ellow San l‘rancisco resident ('hris ('olumhus' appalling lfi’i'i'iili'miiu/ .llun.

By the early let century \Villiams' cinematic legacy was prolilic hut risihle. His name along with that ol Steye Martin had hcconie a hy w'ord lor the trajectory incredihly gil'ted stand-up comedians take l'rom seminal to mainstream pap. Williams l‘or a w hilc started Choosing his own projects. The

interesting hut l'lawed indie l‘ilm ()m' Hour

Photo a sterile study til at possihle small town pederast l'ollowed. Then there was Heal/1 Io .S'niom‘liy'. a King of ("unruly-style

media satire which. untisually' l‘or a lilm starring Williams. ney'er ey'en saw the inside ol a liuropean cinema. Supporting roles in

They didn’t get the recognition they deserved first time round. Mark Robertson reports on the documentary loudQUlETloud which documents the magic and mundanity of their reunion tour.

('hristopher Nolan‘s edgy l/iwmuiu. The X l'i/i'y‘ l)a\‘id l)ticlio\'il_\\ l‘eaturc dchut Home of I) and crap y'uletide l‘arce .\'m'/ were the upshot ol' what he hoped would he a more l‘ertile period.

By 3005. Williams had lost enough critical ground that he had signed on to make .llrs Doubt/ire 3 (due ottt in 3007). On top ol this. his l'iirgo-esque comedy crime caper The Big ll'liin'. his lamily' road trip comedy Rl' and. most surprisingly The Night listener. hased on Armisted .\laupin‘s noy'el ahout the personal odyssey ill a late-night radio storyteller. had all heen commercial lilops.

None ol‘ which should oy'erly' hother the hirsute showman whose huge personal wealth (estimated at around SSlltlmillionl has enahled him to iny'est a lot ol‘ time in commendahle charity projects (Rohin and his w‘il‘e Marsha l'ounded the \Vindl‘all l’oundation. a philanthropic organisation. which raises money l'or many dil'l'erent charities. in the early l‘)‘)(lsl. hut also to throw a lot ol‘ money at his many hohhies cycling. watching old episodes

ol' Dr Who and Japanese anime. computer

games and. hi/arrely. rughy union.

()nc does how'ey‘er l’eel that to Williams more so than his contemporaries Martin and liddie Murphy. it all really does matter. may'he a little too much. Mayhe he’s just desperate l‘or his grayestone not to read. '.\'anoo Nanoo. llere lies a sha/hat comedian.’

The Night Listener, Cineworld, 623 8030, 25 Aug, 7pm 8: 26 Aug, 10pm, £7.95 (£5.20).

t‘s not uncommon l‘or an artist to he

undery'alued in their lil'etime only to he

recognised as a genius years down the line. .lust ask Van (iogh. .lohann Sehastian Bach and l'ran/ Kal'ka they all got gypped until they were six l‘eet under. In 2004. the l’i\ies. reincarnated and now l‘ully amireciated. were given a second chance.

Between l‘).\’(i and I‘M: the hand released the alhums ol great quality at a time when indie rock was as lar away lrom the mainstream as ligy'ptian hlack metal is today. The musical landscape has changed dramatically since their aci‘irnonious split and. thanks in part to patrons such as Kurt (‘ohain citing them as a huge inl‘luence the said he was just trying to sound like the Pixies when he wrote ‘Smells Like Teen Spirit’) they are now recognised as one till the most influential rock hands ol' the last It) years.

The hand reunited in early 2004 with plans for an .-\merican tour. Filmmaker Stey'en (‘antor. like so many music lovers of his age. was suitath e\cited.

‘My lirst reaction was to get on the internet and try getting tickets tor the first show in Minnesota. While my partner and l were waiting on the ticket order to come through we had a look at each other and we were saying like. "Wait a minute. we're lilmmakers. we should make this lilm. Screw the tickets? We should he getting press passes? So we hunted down their management: there was a long hard wooing process and ey'entually they agreed to let us film from the Very tirst rehearsal to the last date of the tour.‘

The result is an unflinching. uncompromising. ol'ten plaintiy‘e look at a hunch of people getting hack together to rey'isit their liy‘es as they were a down years ago. l-‘or most hands. the

c\pcctation would he tor the old tensions to start appearing. hut it is the lack ol tension. the incredihle iiulil'lcreuce that strikes you as the most oy crwhclming l'eature ol' this lilm.

':\ ltlt til the htttl hliuitl had disappeared; they were nicer to each other and hecansc til it I think we made a more intimate and raw kind ol lilm. where emotions are not oyerlly stated. hut \ iewers has to read hetween the lines to e\tt'act meaning lrom the scenes.‘

l’art way through l‘ilming (’antor heard that the hand had decided not to continue alter the shows they had played.

"l'hcy'd just got hack l'rom l'.astel'lt laurope. hut then they said they weren't recording any new music. they were done. So there was


a time when we started to lecl a hit (it pressure. like this was going to he the delinitiye l’ixies lilm."

()ne ol. the things that sets him/Q! 'llfHum/ apart lrom many ol the music documentaries ol late is that it spends time on capturing the lerocity and energy ol the liye perlorinances.

"l‘he electricity and chemistry and the sound coming oil that stage was remarkahle considering how little they actually talked to each other. That is the ama/ing thing ahout rock hands in general; when it does work. it is the most ama/ing coincidence eyer. I mean. who puts an the ad in the paper tor a bass player who likes lliisker on and Peter. Paul and Mary to end up with this . . f

Cameo, 623 8030, Tue 22 Aug, 10pm 8. Fri 25 Aug, 9pm, £7.95 (£5.20).

Request:
Copy the lines below from the one with "469.6" on.

Material:
____________
Computed bond dissociation enthalpy by substituent (gas phase, 298.15 K, ±2 kJ/mol)

| substituent | molecule | product | bond dissociation enthalpy (kJ/mol) |
| --- | --- | --- | --- |
| benzyl | COCNc1cccc(Cc2ccccc2)c1 | COCNc1[c]c(Cc2ccccc2)ccc1 + [H] | 466.5 |
| carbamoyl | COCNc1cccc(C(N)=O)c1 | COCNc1[c]c(C(N)=O)ccc1 + [H] | 466.6 |
| tert-butyl | COCNc1cccc(C(C)(C)C)c1 | COCNc1[c]c(C(C)(C)C)ccc1 + [H] | 468.1 |
| dimethylamino | COCNc1cccc(N(C)C)c1 | COCNc1[c]c(N(C)C)ccc1 + [H] | 469.3 |
| acetamido | COCNc1cccc(NC(C)=O)c1 | COCNc1[c]c(NC(C)=O)ccc1 + [H] | 469.6 |
| methylthio | COCNc1cccc(SC)c1 | COCNc1[c]c(SC)ccc1 + [H] | 470.5 |
| acetyl | COCNc1cccc(C(C)=O)c1 | COCNc1[c]c(C(C)=O)ccc1 + [H] | 471.2 |
| isopropyl | COCNc1cccc(C(C)C)c1 | COCNc1[c]c(C(C)C)ccc1 + [H] | 471.3 |
| vinyl | C=Cc1cccc(NCOC)c1 | C=Cc1[c]c(NCOC)ccc1 + [H] | 471.8 |
| phenyl | COCNc1cccc(-c2ccccc2)c1 | COCNc1[c]c(-c2ccccc2)ccc1 + [H] | 472.1 |
| ethyl | CCc1cccc(NCOC)c1 | CCc1[c]c(NCOC)ccc1 + [H] | 472.3 |
| H | COCNc1ccccc1 | COCNc1[c]cccc1 + [H] | 472.5 |
| aminomethyl | COCNc1cccc(CN)c1 | COCNc1[c]c(CN)ccc1 + [H] | 472.6 |
| methyl | COCNc1cccc(C)c1 | COCNc1[c]c(C)ccc1 + [H] | 472.6 |
| methoxy | COCNc1cccc(OC)c1 | COCNc1[c]c(OC)ccc1 + [H] | 473.3 |
| cyclopropyl | COCNc1cccc(C2CC2)c1 | COCNc1[c]c(C2CC2)ccc1 + [H] | 474.0 |
| acetoxy | COCNc1cccc(OC(C)=O)c1 | COCNc1[c]c(OC(C)=O)ccc1 + [H] | 475.7 |
| hydroxymethyl | COCNc1cccc(CO)c1 | COCNc1[c]c(CO)ccc1 + [H] | 476.1 |
| mercapto | COCNc1cccc(S)c1 | COCNc1[c]c(S)ccc1 + [H] | 476.6 |
| amino | COCNc1cccc(N)c1 | COCNc1[c]c(N)ccc1 + [H] | 476.6 |
| methoxycarbonyl | COCNc1cccc(C(=O)OC)c1 | COCNc1[c]c(C(=O)OC)ccc1 + [H] | 476.9 |
| ethynyl | C#Cc1cccc(NCOC)c1 | C#Cc1[c]c(NCOC)ccc1 + [H] | 478.3 |
| bromo | COCNc1cccc(Br)c1 | COCNc1[c]c(Br)ccc1 + [H] | 478.3 |
| formyl | COCNc1cccc(C=O)c1 | COCNc1[c]c(C=O)ccc1 + [H] | 478.6 |
| carboxy | COCNc1cccc(C(=O)O)c1 | COCNc1[c]c(C(=O)O)ccc1 + [H] | 478.8 |
| trifluoromethyl | COCNc1cccc(C(F)(F)F)c1 | COCNc1[c]c(C(F)(F)F)ccc1 + [H] | 478.9 |
| hydroxy | COCNc1cccc(O)c1 | COCNc1[c]c(O)ccc1 + [H] | 479.1 |
| methylsulfonyl | COCNc1cccc(S(C)(=O)=O)c1 | COCNc1[c]c(S(C)(=O)=O)ccc1 + [H] | 479.7 |
| chloro | COCNc1cccc(Cl)c1 | COCNc1[c]c(Cl)ccc1 + [H] | 480.4 |
| cyano | COCNc1cccc(C#N)c1 | COCNc1[c]c(C#N)ccc1 + [H] | 480.6 |
| fluoro | COCNc1cccc(F)c1 | COCNc1[c]c(F)ccc1 + [H] | 484.9 |
| nitro | COCNc1cccc([N+](=O)[O-])c1 | COCNc1[c]c([N+](=O)[O-])ccc1 + [H] | 484.9 |


## Isomers, computed (isolated molecules, 298.15 K)

### C21H32N2O (±0.3 kcal/mol)

{"isomer": "c1ccc2c(c1)CCC[C@H](CN[C@@H]1CC[C@H]3CCOC[C@@H]3N1)CC2", "delta_h_relative_to_the_lowest_isomer_listed_kcal_per_mol": 0.0}
{"isomer": "c1ccc2c(c1)CCC[C@H](CN[C@@H]1CC[C@H]3CCOC[C@H]3N1)CC2", "delta_h_relative_to_the_lowest_isomer_listed_kcal_per_mol": 2.7}
{"isomer": "c1ccc2c(c1)CCC[C@H](CN[C@H]1CC[C@@H]3CCOC[C@@H]3N1)CC2", "delta_h_relative_to_the_lowest_isomer_listed_kcal_per_mol": 3.6}
{"isomer": "c1ccc2c(c1)CCC[C@H](CN[C@H]1CC[C@@H]3CCOC[C@H]3N1)CC2", "delta_h_relative_to_the_lowest_isomer_listed_kcal_per_mol": 1.2}

### C3H5FO2 (±0.16 kcal/mol)

{"isomer": "OOC/C=C/F", "delta_h_relative_to_the_lowest_isomer_listed_kcal_per_mol": 0.0}
{"isomer": "OOC/C=C\\F", "delta_h_relative_to_the_lowest_isomer_listed_kcal_per_mol": 0.6}


Geometry of Cl[C@@]1(/C=N/[C@H]2CC[C@@H]3[C@H]2C[C@H]2CNC[C@@H]23)CCN1, C14H22ClN3 (computed, gas phase, Å, at the energy minimum):

Rotational constants (GHz): 0.605, 0.238, 0.215
____________

Reply:
| acetamido | COCNc1cccc(NC(C)=O)c1 | COCNc1[c]c(NC(C)=O)ccc1 + [H] | 469.6 |
| methylthio | COCNc1cccc(SC)c1 | COCNc1[c]c(SC)ccc1 + [H] | 470.5 |
| acetyl | COCNc1cccc(C(C)=O)c1 | COCNc1[c]c(C(C)=O)ccc1 + [H] | 471.2 |
| isopropyl | COCNc1cccc(C(C)C)c1 | COCNc1[c]c(C(C)C)ccc1 + [H] | 471.3 |
| vinyl | C=Cc1cccc(NCOC)c1 | C=Cc1[c]c(NCOC)ccc1 + [H] | 471.8 |
| phenyl | COCNc1cccc(-c2ccccc2)c1 | COCNc1[c]c(-c2ccccc2)ccc1 + [H] | 472.1 |
| ethyl | CCc1cccc(NCOC)c1 | CCc1[c]c(NCOC)ccc1 + [H] | 472.3 |
| H | COCNc1ccccc1 | COCNc1[c]cccc1 + [H] | 472.5 |
| aminomethyl | COCNc1cccc(CN)c1 | COCNc1[c]c(CN)ccc1 + [H] | 472.6 |
| methyl | COCNc1cccc(C)c1 | COCNc1[c]c(C)ccc1 + [H] | 472.6 |
| methoxy | COCNc1cccc(OC)c1 | COCNc1[c]c(OC)ccc1 + [H] | 473.3 |
| cyclopropyl | COCNc1cccc(C2CC2)c1 | COCNc1[c]c(C2CC2)ccc1 + [H] | 474.0 |
| acetoxy | COCNc1cccc(OC(C)=O)c1 | COCNc1[c]c(OC(C)=O)ccc1 + [H] | 475.7 |
| hydroxymethyl | COCNc1cccc(CO)c1 | COCNc1[c]c(CO)ccc1 + [H] | 476.1 |
| mercapto | COCNc1cccc(S)c1 | COCNc1[c]c(S)ccc1 + [H] | 476.6 |
| amino | COCNc1cccc(N)c1 | COCNc1[c]c(N)ccc1 + [H] | 476.6 |
| methoxycarbonyl | COCNc1cccc(C(=O)OC)c1 | COCNc1[c]c(C(=O)OC)ccc1 + [H] | 476.9 |
| ethynyl | C#Cc1cccc(NCOC)c1 | C#Cc1[c]c(NCOC)ccc1 + [H] | 478.3 |
| bromo | COCNc1cccc(Br)c1 | COCNc1[c]c(Br)ccc1 + [H] | 478.3 |
| formyl | COCNc1cccc(C=O)c1 | COCNc1[c]c(C=O)ccc1 + [H] | 478.6 |
| carboxy | COCNc1cccc(C(=O)O)c1 | COCNc1[c]c(C(=O)O)ccc1 + [H] | 478.8 |
| trifluoromethyl | COCNc1cccc(C(F)(F)F)c1 | COCNc1[c]c(C(F)(F)F)ccc1 + [H] | 478.9 |
| hydroxy | COCNc1cccc(O)c1 | COCNc1[c]c(O)ccc1 + [H] | 479.1 |
| methylsulfonyl | COCNc1cccc(S(C)(=O)=O)c1 | COCNc1[c]c(S(C)(=O)=O)ccc1 + [H] | 479.7 |
| chloro | COCNc1cccc(Cl)c1 | COCNc1[c]c(Cl)ccc1 + [H] | 480.4 |
| cyano | COCNc1cccc(C#N)c1 | COCNc1[c]c(C#N)ccc1 + [H] | 480.6 |
| fluoro | COCNc1cccc(F)c1 | COCNc1[c]c(F)ccc1 + [H] | 484.9 |
| nitro | COCNc1cccc([N+](=O)[O-])c1 | COCNc1[c]c([N+](=O)[O-])ccc1 + [H] | 484.9 |


## Isomers, computed (isolated molecules, 298.15 K)

### C21H32N2O (±0.3 kcal/mol)

{"isomer": "c1ccc2c(c1)CCC[C@H](CN[C@@H]1CC[C@H]3CCOC[C@@H]3N1)CC2", "delta_h_relative_to_the_lowest_isomer_listed_kcal_per_mol": 0.0}
{"isomer": "c1ccc2c(c1)CCC[C@H](CN[C@@H]1CC[C@H]3CCOC[C@H]3N1)CC2", "delta_h_relative_to_the_lowest_isomer_listed_kcal_per_mol": 2.7}
{"isomer": "c1ccc2c(c1)CCC[C@H](CN[C@H]1CC[C@@H]3CCOC[C@@H]3N1)CC2", "delta_h_relative_to_the_lowest_isomer_listed_kcal_per_mol": 3.6}
{"isomer": "c1ccc2c(c1)CCC[C@H](CN[C@H]1CC[C@@H]3CCOC[C@H]3N1)CC2", "delta_h_relative_to_the_lowest_isomer_listed_kcal_per_mol": 1.2}

### C3H5FO2 (±0.16 kcal/mol)

{"isomer": "OOC/C=C/F", "delta_h_relative_to_the_lowest_isomer_listed_kcal_per_mol": 0.0}
{"isomer": "OOC/C=C\\F", "delta_h_relative_to_the_lowest_isomer_listed_kcal_per_mol": 0.6}


Geometry of Cl[C@@]1(/C=N/[C@H]2CC[C@@H]3[C@H]2C[C@H]2CNC[C@@H]23)CCN1, C14H22ClN3 (computed, gas phase, Å, at the energy minimum):

Rotational constants (GHz): 0.605, 0.238, 0.215